5 Reasons Your Next Project Should Involve Python Game Development

5 Reasons Your Next Project Should Involve Python Game Development


During the journey of self-learning, it is important to test out your skills. When it comes to programming, this comes in the form of personal projects.

After learning objected oriented design, algorithms and data structures in Python, the next step in my journey was to create a project. I wanted to build one that would incorporate my new knowledge and be something I could put on my resume. I heard about the power and flexibility of Pygame, a Python game development library, so I decided to try out a project with it. For those unfamiliar with Pygame, it provides a GUI (graphical user interface) that you can draw on and respond to user input events with.

The question was then, what game do I make? I knew that rendering 3d graphics would be outside my realm of capabilities, so I limited my choices to board games. With some more searching around I settled on Battleship.


For those not familiar with the classic American board game, two player have their own hidden boards where they place their ships. The players then go back and forth, calling out coordinates on their opponent's board. The goal is to sink all of the opponent's ship.

As I describe my journey of building Battleship with Pygame, I will explain to you why your next project should involve python game development.

1. It Reinforces your Learning

The number one reason to devote yourself to any personal programming project is to reinforce your learning. It's easy to follow along with tutorials where there is never any errors. However, if you challenge yourself to creating a project, your knowledge will be tested and fortified.

Object Oriented Design in Python

The general concept of OOD is that you can have classes that have their own private data and provide public methods that allows other classes to interact with that object.

When it comes to the board game Battleship, I knew that the board, ships and AI (who the user is playing against) should be represented as classes in Python.


As seen above, the class structure of my Battleship project takes a hierarchical structure. The AI has its own instance of the Board class. Then the Board class stores the instances of the Ship class. The methods provided allow for the user or AI to attempt a set of coordinates on the opponent's board and check whether there is a winner.

One benefit of OOD is abstraction. This describes how a program can interact with an object without being concerned with how its method are implemented. One example of abstraction from my Battleship project deals with the AI class. At first, when the AI attempted a target on the user's board, it's attempt coordinates method randomly selected a pair of coordinates. However, at the end of the project I decided I wanted to make the AI "smarter" by implementing an algorithm. I was able to achieve this by only re-writing the specific attempt coordinates method for the AI class. The main program was only concerned with receiving a pair of coordinates, allowing this functionality change to occur.

Data Structures

When it comes to any programming project, you need to consider how the data will be stored. One of the most important question I had for my own project was how I was going to store the state of the game board. I opted for a list representation of a 10x10 matrix whose indices related to the board coordinates and contained whether there is a ship, miss or empty.

[['w', Submarine, 'w', 'w', 'w', 'w', 'w', 'w', 'w', 'w'],
 ['w', Submarine, 'w', 'w', 'w', 'w', 'w', 'w', 'w', 'w'],
 ['w', Submarine, 'w', Carrier, 'w', 'w', Battleship, 'w', 'w', 'w'],
 ['w', 'w', 'm', Carrier, 'w', 'w', Battleship, 'w', Destroyer, 'w'],
 ['w', 'w', 'm', Carrier, 'w', 'w', Battleship, 'w', Destroyer, 'w'],
 ['w', 'w', 'w', Carrier, 'w', 'w', Battleship, 'w', Destroyer, 'w'],
 ['w', 'w', 'm', Carrier, 'w', 'w', 'm', 'w', 'w', 'w'],
 ['w', Patrol Boat, 'w', 'w', 'w', 'w', 'w', 'w', 'w', 'w'],
 ['w', Patrol Boat, 'w', 'w', 'w', 'w', 'w', 'w', 'w', 'w'],
 ['w', 'w', 'w', 'w', 'w', 'w', 'w', 'w', 'w', 'w']]

In the representation above, 'w' represented water, 'm' represented a miss and the ship names were a reference to each ship object. When a ship object was referenced from the board data structure, specific methods could be called on the ship instance to register a hit or check if a ship was sunk.


When implementing algorithms in python game development, you can literally see your algorithms in action. Since the user plays against an AI, I decided to implement an algorithm for it that mimics how a human would play.

If you have played Battleship before, you know that after you land your first hit on a ship, you will attempt surrounding coordinates until that ship is sunk. This is a very intuitive concept but having the computer resemble any type of intelligence requires work.

The Hunt Algorithm

According to the hunt algorithm, the AI is in two modes: hunt mode and target mode. The AI will start in hunt mode and fire at random until striking a ship. Once the AI strikes a ship, it will pass the surrounding coordinates to a target queue and enter target mode. While in target mode, the AI will pop a set of coordinates off the end of the target queue and attempt a target there. The AI will return to hunt mode once the ship has sunk, denoted with an empty queue.


The gif above is a demo of the hunt algorithm in action on the final version of my project. The AI is attacking on the Player's side.

This article about Battleship on Data Genetic's provides a very detailed explanation of the algorithm including visuals.

2. Great for Putting on Your Resume


Another reason to pursue a personal programming project is to have something that you can put on your resume and talk about to recruiters. However, certain project qualities can make for a better project to put on your resume than others.

The most important factor of a project that impresses potential employers is the ability to demonstrate your skills. As mentioned before, my project not only shows off my Python programming skills but the more conceptual skills of OOD, data structures and algorithms.

Another core reason that python game development projects are great for resumes is their ease to understand. When explaining you project in an interview, you want something that is easy to explain to the interviewer. Most American's already understand the board game of Battleship but even if they did not, I could easily explain it in a couple of sentences. Less time spent explaining your project and more on how it portrays your skills will result in a better interview process.

Lastly, a python game development project is great for resumes because it provides a visual component. A project with a GUI will be more appealing to an interviewer than something that runs in the terminal. The interviewer can also interact with your project and maybe even gain entertainment from it.

3. Learn about Game Development

One of many popular programming careers is in game development. When building a python game development project, you can learn about the basics behind planning and executing a virtual game.

When it comes to building a game using Pygame, there are generally two steps:

  1. Building the text based game.
  2. Creating the GUI.

Building the text based game first allows for you to define all of the games objects and establish the game event loop. The game event loop handles the user input and responds accordingly. The loop only terminates when a winner has been determined.

For my Battleship Project, the event loop is as follows:

  1. The user attempts a set of coordinates on the enemy's board.
  2. Check if the user has won.
  3. The enemy attempts a set of coordinates on the user's board.
  4. Check if the enemy has won.

Once you successfully create a text-based version of the game, you can implement the GUI using the Pygame library. Using Pygame's draw methods, you define functions that can take the state of the game at any moment and display it to the user. Also, instead of having the user type into the console, the GUI allows for your game to respond to user input events. Your program then interprets these events and calls the correlating method.

For instance, when a user clicks on a set of coordinates on the enemy's board, the program is able to identify the coordinates the user clicked on and pass it off to the Board class method for attempting a set of coordinates. The method then returns the result of the attempt, which is displayed by updating the enemy's board and displaying text on the top.

Battleship 2021-02-27 10-56-18_Moment.jpg

4. Learn How to Use Libraries

After developing a strong foundation in Python, the next step is learning libraries. For any task you can imagine from machine learning, to web scraping, to web development or game development, Python has a library for it. By attempting a Pygame project, you will learn how to interact with a library. You will learn what library documentation is and how to read it. When documentation is not enough, you will learn about community forums like Stack Overflow or Reddit.

5. They are Fun to Build

Building a Pygame project is very fun! Watching as your game progresses from a blank screen to a fully functioning game is very rewarding. You can play your game as you go. Also, with game development, you have the creative powers to design or add elements as you see fit. The freedom of creativity can lead to an awesome end product.


Your next project should definitely involve python game development. Projects can be very time consuming so you need to be sure you are choosing one wisely. You want a project that reinforces your skills, is great for putting on a resume and fun to build. Python game development is just that and creates an end product your friends can try out!

Thank you for making it this far in the post, I really hope it inspires you to build something creative. Also, please follow me on Hashnode and Twitter.

If you want to check out my project's source code, you can view it on GitHub.

**To do**
One line further on contains "1.545". Quote it in full.

**Input**
/*
# Bond lengths and angles of NC(=O)[C@H]1CC[C@H](C=O)[C@@H]1Cl (calculated, gas phase, atoms numbered as in the SMILES, hydrogens last)

bond	length (Å)
N1-C2	1.356
C2=O3	1.217
C2-C4	1.515
C4-C5	1.545
C5-C6	1.547
C6-C7	1.529
C7-C8	1.513
C8=O9	1.208
C7-C10	1.531
C10-Cl11	1.788
C10-C4	1.524

angle	value (degrees)
N1-C2-O3	122.8
N1-C2-C4	115.8
O3-C2-C4	121.4
C2-C4-C5	112.6
C2-C4-C10	110.7
C5-C4-C10	103.2
C4-C5-C6	106.3
C5-C6-C7	105.9
C6-C7-C8	112.4
C6-C7-C10	101.3
C8-C7-C10	110.6
C7-C8-O9	123.5
C7-C10-Cl11	114.5
C7-C10-C4	104.3
*/

**Result**
C4-C5	1.545